Complexity, poverty and social exclusion

Complexity, Poverty and Social Exclusion
Dr David Gordon
Professor of Social Justice
School for Policy Studies
University of Bristol
Complexity & the Real World Workshop
Merchant Venturers Building, Rm 1.11
University of Bristol
22nd June 2010
Web Site:
Poverty and Social Exclusion in the
United Kingdom: The 2011 Survey
The largest ever research project on Poverty and Social
Exclusion in the United Kingdom started on 1st April 2010.
The ESRC (Economic and Social Research Council) has
funded this 42 month, £4.3 million pound investigation
designed to advance the ‘state of the art’ of poverty and
social exclusion measurement.
The research team is one of the most experienced in
poverty measurement methodology ever assembled in the
UK. It is a major collaboration between researchers at
Heriot-Watt University, the National Centre for Social
Research, Northern Ireland Statistics and Research Agency,
Open University, Queen's University Belfast, University of
Bristol, University of Glasgow and the University of York.
Every decade since the late 1960s, UK social scientists have
attempted to carry out an independent poverty survey to test out
new ideas and incorporate current state of the art methods into
UK poverty research.
•1968-69 Poverty in the UK survey (Peter Townsend and
•1983 Poor Britain survey (Joanna Mack, Stewart Lansley)
•1990 Breadline Britain survey (Joanna Mack, Stewart Lansley)
•1999 Poverty and Social Exclusion Survey (Jonathan Bradshaw
and colleagues) and its 2002 counterpart in Northern Ireland
(Paddy Hillyard and colleagues)
•2011 Poverty and Social Exclusion in the UK -
1. To improve the measurement of poverty,
deprivation, social exclusion and standard
of living.
2. To measure the change in the nature and
extent of poverty and social exclusion over
the past ten years.
3. To produce policy-relevant results about the
causes and outcomes of poverty and social
The Terrible Costs of Poverty in
Developing Countries
(numbers from a calculation from elsewhere)
'''
Crystal structures (calculated, from a machine-learned potential, ±0.05 eV/atom)

### LiLaFe4O12
Space group Cm (No. 8), 36 atoms in the conventional cell
Cell: a = 6.950 Å, b = 6.898 Å, c = 8.282 Å, β = 90.89 °
Li ×2; neighbours 5 O at 1.90–2.43 Å
La ×2; neighbours 10 O at 2.52–2.65 Å
Fe ×4; neighbours 6 O at 1.74–2.06 Å
Fe ×4; neighbours 5 O at 1.68–1.92 Å
O ×4; neighbours 2 Fe at 1.79–1.85 Å, 1 La at 2.54 Å
O ×4; neighbours 2 Fe at 1.76–1.92 Å, 1 La at 2.53 Å
O ×2; neighbours 2 Fe at 1.81 Å, 1 Li at 1.90 Å
O ×2; neighbours 2 Fe at 1.87 Å, 1 Li at 2.43 Å, 1 La at 2.65 Å
O ×2; neighbours 2 Fe at 1.87 Å, 1 La at 2.55 Å
O ×2; neighbours 2 Fe at 1.83 Å, 1 Li at 2.03 Å
O ×4; neighbours 2 Fe at 1.68–2.06 Å, 1 Li at 1.97 Å
O ×4; neighbours 1 Fe at 1.74 Å, 2 La at 2.52 Å
Volume 198.5 Å³ per formula unit, formation energy -1.371 eV/atom

### LiSrLa7Fe3O16
Space group P4mm (No. 99), 28 atoms in the conventional cell
Cell: a = 5.426 Å, c = 12.689 Å
Sr ×1; neighbours 9 O at 2.42–2.74 Å
Li ×1; neighbours 6 O at 1.91–2.34 Å
La ×2; neighbours 9 O at 2.39–2.77 Å
La ×1; neighbours 9 O at 2.26–2.75 Å
La ×1; neighbours 9 O at 2.26–2.75 Å
La ×2; neighbours 9 O at 2.39–2.78 Å
La ×1; neighbours 9 O at 2.37–2.76 Å
Fe ×2; neighbours 6 O at 1.92–2.30 Å
Fe ×1; neighbours 6 O at 1.93–2.27 Å
O ×1; neighbours 5 La at 2.26–2.77 Å, 1 Li at 2.34 Å
O ×2; neighbours 1 Fe at 2.17 Å, 3 La at 2.39–2.75 Å, 2 Sr at 2.74 Å
O ×1; neighbours 1 Li at 2.26 Å, 5 La at 2.26–2.78 Å
O ×2; neighbours 1 Fe at 2.30 Å, 5 La at 2.39–2.76 Å
O ×4; neighbours 2 Fe at 1.92 Å, 3 La at 2.57–2.64 Å, 1 Sr at 2.68 Å
O ×4; neighbours 1 Li at 1.91 Å, 1 Fe at 1.93 Å, 4 La at 2.56–2.59 Å
O ×1; neighbours 1 Fe at 2.07 Å, 1 Sr at 2.42 Å, 4 La at 2.74 Å
O ×1; neighbours 1 Fe at 2.27 Å, 5 La at 2.37–2.76 Å
Volume 373.5 Å³ per formula unit, formation energy -3.087 eV/atom

### LiLa2Fe2Te2O12
Space group P3 (No. 143), 19 atoms in the conventional cell
Cell: a = 5.270 Å, c = 10.134 Å
Li ×1; neighbours 6 O at 2.04–2.21 Å
La ×1; neighbours 6 O at 2.39–2.50 Å
La ×1; neighbours 6 O at 2.41–2.47 Å
Fe ×1; neighbours 6 O at 2.04–2.06 Å
Fe ×1; neighbours 6 O at 2.03–2.15 Å
Te ×1; neighbours 6 O at 1.90–1.94 Å
Te ×1; neighbours 6 O at 1.91–1.94 Å
O ×3; neighbours 1 Te at 1.90 Å, 1 Fe at 2.04 Å, 1 La at 2.50 Å
O ×3; neighbours 1 Te at 1.94 Å, 1 Li at 2.04 Å, 1 Fe at 2.15 Å, 1 La at 2.41 Å
O ×3; neighbours 1 Te at 1.91 Å, 1 Fe at 2.03 Å, 1 La at 2.39 Å
O ×3; neighbours 1 Te at 1.94 Å, 1 Fe at 2.06 Å, 1 Li at 2.21 Å, 1 La at 2.47 Å
Volume 243.7 Å³ per formula unit, formation energy -2.145 eV/atom

### Mg14LaFe
Space group P-6m2 (No. 187), 16 atoms in the conventional cell
Cell: a = 6.479 Å, c = 10.213 Å
La ×1; neighbours 12 Mg at 3.24–3.29 Å
Mg ×3; neighbours 10 Mg at 3.05–3.32 Å, 2 Fe at 3.24 Å
Mg ×3; neighbours 10 Mg at 3.07–3.41 Å, 2 La at 3.24 Å
Mg ×6; neighbours 1 Fe at 3.00 Å, 10 Mg at 3.05–3.31 Å, 1 La at 3.29 Å
Mg ×2; neighbours 12 Mg at 3.11–3.26 Å
Fe ×1; neighbours 12 Mg at 3.00–3.24 Å
Volume 371.3 Å³ per formula unit, formation energy 0.095 eV/atom

### MgLaMnFeO6
Space group Pc (No. 7), 20 atoms in the conventional cell
Cell: a = 5.260 Å, b = 5.395 Å, c = 9.143 Å, β = 124.77 °
La ×2; neighbours 12 O at 2.33–3.13 Å
Mg ×2; neighbours 6 O at 2.14–2.28 Å
Mn ×2; neighbours 6 O at 1.88–1.95 Å
Fe ×2; neighbours 6 O at 1.97–2.03 Å
O ×2; neighbours 1 Mn at 1.95 Å, 1 Fe at 2.01 Å, 1 Mg at 2.14 Å, 2 La at 2.56–3.02 Å
O ×2; neighbours 1 Mn at 1.93 Å, 1 Fe at 1.99 Å, 1 Mg at 2.19 Å, 2 La at 2.58–2.72 Å
'''
(end of the data)
Age at death by age group, 1990-1995
Source: The State of the World Population 1998
Make Poverty History: Click Video
Death Toll of 20th Century Atrocities
Death toll of young children
from poverty, 1990 to 1995
Only the good die young? – what kills children
Cause of death for children under five
Bars show
The Costs of Poverty in the UK
Economic Cost of Child Poverty in the UK
Child poverty costs the UK at least £25 billion a year,
(equivalent to 2% of GDP) including £17 billion that could
accrue to the Exchequer if child poverty were eradicated.
Public spending to deal with the fallout of child poverty is
about £12 billion a year, about 60 per cent of which goes
on personal social services, school education and police
and criminal justice.
- The annual cost of below-average employment rates and
earnings levels among adults who grew up in poverty is
about £13 billion, of which £5 billion represents extra
benefit payments and lower tax revenues; the remaining £8
billion is lost earnings to individuals, affecting gross
domestic product (GDP).
Child Poverty in the UK
The UK Government is committed to tackling the problem of child
poverty. In March 1999, the Prime Minister Tony Blair set out a
commitment to end child poverty forever:
“And I will set out our historic aim that ours is the first generation to end
child poverty forever, and it will take a generation. It is a 20-year mission
but I believe it can be done.
The Child Poverty Act 2010 has placed this policy commitment into UK
Child Poverty Act 2010
Places in legislation the commitment to eradicate child poverty by 2020,
this means that UK Secretary of State will have a duty to meet the
following child poverty targets:
•Relative poverty: Less than 10% of children living in relative
low income poverty by 2020.
[numbers from a calculation, not part of this article]
Ternary nitrides from Sr3N2 and nitrides of group 13 (calculated, ±0.4 eV)

| element | reaction | reaction energy per formula unit formed (eV) |
| --- | --- | --- |
| B | 3 BN + Sr3N2 ⟶ Sr3B3N5 | -1.31 |
| Al | 3 AlN + Sr3N2 ⟶ Sr3Al3N5 | -1.09 |
| Ga | 3 GaN + Sr3N2 ⟶ Sr3Ga3N5 | -1.10 |

* * *

## Relaxed crystal structures (computed, machine-learned potential, ±0.05 eV per atom)

Nd2H22C10N6O21
Space group C2/c (No. 15), 244 atoms in the conventional cell
Cell: a = 13.954 Å, b = 11.424 Å, c = 15.506 Å, β = 106.98 °
Nd ×8 at 0.6754 0.3586 0.1593
H ×8 at 0.5811 0.5397 0.9929
H ×8 at 0.5934 0.4189 0.9520
H ×8 at 0.0516 0.7779 0.8267
H ×8 at 0.9848 0.8824 0.8324
H ×8 at 0.0551 0.5963 0.7462
H ×8 at 0.7526 0.5227 0.9925
H ×8 at 0.7446 0.6047 0.8981
H ×8 at 0.0019 0.5916 0.1082
H ×8 at 0.9033 0.4929 0.0990
H ×8 at 0.8893 0.7023 0.8871
H ×8 at 0.0002 0.6926 0.9748
C ×8 at 0.2935 0.6361 0.2790
C ×8 at 0.1877 0.5853 0.2375
C ×8 at 0.7981 0.2876 0.0152
C ×8 at 0.9610 0.8671 0.2024
C ×8 at 0.8825 0.6034 0.9938
N ×8 at 0.7886 0.5686 0.9558
N ×8 at 0.9327 0.5616 0.0743
N ×8 at 0.9251 0.6798 0.9517
O ×8 at 0.8061 0.2422 0.2658
O ×8 at 0.3589 0.5674 0.3244
O ×8 at 0.1769 0.4793 0.2545
O ×8 at 0.1227 0.6534 0.1919
O ×8 at 0.8588 0.2774 0.9701
O ×8 at 0.8074 0.3527 0.0820
O ×8 at 0.9945 0.8675 0.1358
O ×8 at 0.8706 0.8674 0.2004
O ×8 at 0.6134 0.4646 0.0086
O ×8 at 0.0543 0.8568 0.8506
O ×4 at 0.0000 0.6461 0.7500
Volume 591.0 Å³ per formula unit, formation energy -71.25 eV per formula unit

NiH2C2N4
Space group Pnnm (No. 58), 18 atoms in the conventional cell
Cell: a = 6.454 Å, b = 8.676 Å, c = 3.206 Å
Ni ×2 at 0.0000 0.5000 0.0000
H ×4 at 0.8079 0.9342 0.0000
C ×4 at 0.8272 0.1562 0.0000
N ×4 at 0.2835 0.9702 0.0000
N ×4 at 0.0823 0.7272 0.0000
Volume 89.8 Å³ per formula unit, formation energy 0.83 eV per formula unit

NiH6C2N2O4
Space group C2/c (No. 15), 60 atoms in the conventional cell
Cell: a = 13.150 Å, b = 6.729 Å, c = 8.687 Å, β = 129.02 °
Ni ×4 at 0.5000 0.2593 0.2500
H ×8 at 0.7931 0.6366 0.1901
H ×8 at 0.3073 0.0027 0.0518
H ×8 at 0.8890 0.4438 0.2847
C ×8 at 0.9411 0.0585 0.4110
N ×8 at 0.3603 0.0605 0.1908
O ×8 at 0.3892 0.4935 0.2416
O ×8 at 0.9066 0.2109 0.4516
Volume 149.3 Å³ per formula unit, formation energy -12.39 eV per formula unit

NiH7C3NO7
Space group P2_12_12_1 (No. 19), 76 atoms in the conventional cell
Cell: a = 7.562 Å, b = 7.775 Å, c = 12.641 Å
Ni ×4 at 0.5410 0.9919 0.5800
H ×4 at 0.5868 0.6909 0.7326
H ×4 at 0.3672 0.3033 0.4592
H ×4 at 0.2268 0.7873 0.5293
H ×4 at 0.1638 0.0885 0.6671
H ×4 at 0.1402 0.8492 0.7505
H ×4 at 0.9341 0.8830 0.6987
H ×4 at 0.9777 0.9282 0.8274
C ×4 at 0.4506 0.7350 0.7447
C ×4 at 0.2762 0.2674 0.5227
C ×4 at 0.3177 0.7576 0.4647
N ×4 at 0.0295 0.9264 0.7521
O ×4 at 0.3959 0.8594 0.6899
O ×4 at 0.3559 0.6604 0.8119
O ×4 at 0.3096 0.1330 0.5748
O ×4 at 0.1442 0.3610 0.5401
O ×4 at 0.4622 0.8353 0.4594
O ×4 at 0.2701 0.6442 0.3988
O ×4 at 0.0770 0.0952 0.7262
Volume 185.8 Å³ per formula unit, formation energy -16.62 eV per formula unit

NiH7C3NO6
Space group C2 (No. 5), 72 atoms in the conventional cell
Cell: a = 12.255 Å, b = 7.328 Å, c = 8.097 Å, β = 91.08 °
Ni ×4 at 0.6701 0.0077 0.2502
H ×4 at 0.7942 0.1963 0.9762
H ×2 at 0.5000 0.1041 0.0000
H ×4 at 0.2172 0.8315 0.4593
H ×2 at 0.5000 0.9115 0.5000
H ×4 at 0.5607 0.4370 0.1614
H ×4 at 0.9367 0.0135 0.2186
H ×4 at 0.4467 0.6057 0.6994
H ×4 at 0.4829 0.3869 0.6581
C ×4 at 0.2216 0.7807 0.9918
C ×2 at 0.5000 0.9548 0.0000
(end of the data)
•Material Deprivation: Less than 5% of children living in
combined material deprivation and low income.
•Absolute low income: Reduce the proportion of children who
live in absolute low income to less than 5%.
•Persistent Poverty: percentage of children living in relative
poverty for three out of four years (target level to be set by
the end of 2014 as data are currently unavailable)
Requires the UK Secretary of State to publish a UK child poverty strategy,
which must be revised every three years.
Definition and Measurement
Scientific Definitions of Poverty
Poverty can be defined as;
Command over insufficient resources over time
The result of poverty is deprivation
Peter Townsend’s concept of dynamic poverty
“poverty is a dynamic, not a static concept…Our
general theory, then, should be that individuals and
families whose resources over time fall seriously short
of the resources commanded by the average
individual or family in the community in which they live
. . . are in poverty.”
Townsend (1962, p 219)
Uni-dimensional Poverty Measurement Low Income in Britain 1961-2003
Foster, Greer and Thorbecke (FGT) index
1 q z- yi 
P =  (
n i =1 z
# Isostructural L3BiSe3, L = K, Rb and Cs, P2_13 (No. 198) (calculated, ±0.7 kcal/mol per atom)

K3BiSe3: a 9.677 Å; volume per formula unit 226.5 Å³; L–Se distance 3.23 Å; formation energy -173 kcal/mol. Rb3BiSe3: a 10.049 Å; volume per formula unit 253.7 Å³; L–Se distance 3.36 Å; formation energy -173 kcal/mol. Cs3BiSe3: a 10.475 Å; volume per formula unit 287.3 Å³; L–Se distance 3.51 Å; formation energy -178 kcal/mol.

# Isostructural R3Cu2Bi5S10, R = K, Rb and Cs, Pnnm (No. 58)

{"compound": "K3Cu2Bi5S10", "a (Å)": "14.132", "b (Å)": "17.638", "c (Å)": "4.018", "R–S distance (Å)": "3.10", "energy of formation (kcal/mol)": "-284"}
{"compound": "Rb3Cu2Bi5S10", "a (Å)": "14.497", "b (Å)": "17.763", "c (Å)": "4.038", "R–S distance (Å)": "3.22", "energy of formation (kcal/mol)": "-286"}
{"compound": "Cs3Cu2Bi5S10", "a (Å)": "14.949", "b (Å)": "17.922", "c (Å)": "4.058", "R–S distance (Å)": "3.38", "energy of formation (kcal/mol)": "-292"}
(end of the data)
Pα is the level of poverty
n is the population size
Q is the number of poor
z is the poverty line
yi is the per capita household income
and α has a normative value that can be set at different levels according
to the importance one attaches to the lowest living standards.
Modal Deprivation by Logarithm of Income as a Percentage
of Supplementary Benefit Scale Rates (Townsend, 1979)
Definition of poverty
Not Poor
Standard of Living
Poverty Threshold
Set Too High
Optimal Position of
the Poverty Threshold
Poverty Threshold
Set Too Low
Low Income
Dynamics of poverty
Income and
Standard of
Standard of Living
Not Poor
Not Poor
Poverty Threshold
out of
Lotka-Volterra (Predator-Prey) Model
If we let R(t) and L(t) represent the number of rabbits and Canadian
Lynx, respectively, that are alive at time t, then the Lotka-Volterra
model is:
dR/dt = a*R - b*R*L
dL/dt = e*b*R*L - c*L
where the parameters are defined by:
a is the natural growth rate of Rabbits in the absence of predation,
c is the natural death rate of Lynx in the absence of food (Rabbits),
b is the death rate per encounter of Rabbits due to predation,
e is the efficiency of turning predated Rabbits into Lynx.
This is a simple first order non-linear differential model – when
extended to multiple species it exhibits chaotic dynamic behaviour
Key ref: May, R. (1974) Stability and Complexity in Model Ecosystems, Princeton U. Press, NJ.
Poverty Groups
Reasons why people do not participate in socially necessary activities
Can t afford to
Not interested
Lack of time due to childcare responsibilities
Too old, ill, sick or disabled
Lack of time due to paid work
No one to go out with (social)
No vehicle poor public transport
Lack of time due to other caring responsibilities
Fear of burglary or vandalism
Fear of personal attack
Can t go out due to other caring responsibilities
Problems with physical access
Feel unwelcome (e.g. due to disability ethnicity, gender,
age, etc)
None of these
Source: PSE 1999, Multiple responses allowed
The Bristol Social Exclusion Matrix (B-SEM)